Material:
# Crystal structures (computed, ±0.07 eV per atom)

### LuNiSn2
Space group Pnma (No. 62), 48 atoms in the conventional cell
Cell: a = 15.802 Å, b = 4.361 Å, c = 14.241 Å
Lu ×4 at 0.6471 0.2500 0.8989
Lu ×4 at 0.8702 0.2500 0.7748
Lu ×4 at 0.3495 0.2500 0.4710
Ni ×4 at 0.1914 0.7500 0.7424
Ni ×4 at 0.7996 0.2500 0.5484
Ni ×4 at 0.0528 0.2500 0.1057
Sn ×4 at 0.7144 0.2500 0.3980
Sn ×4 at 0.9713 0.2500 0.2655
Sn ×4 at 0.1750 0.2500 0.3669
Sn ×4 at 0.1821 0.2500 0.8216
Sn ×4 at 0.4577 0.2500 0.9470
Sn ×4 at 0.0203 0.2500 0.9204
Volume 81.8 Å³ per formula unit, formation energy -2.44 eV per formula unit

---

### Lu6Ni2Sn
Space group Immm (No. 71), 36 atoms in the conventional cell
Cell: a = 9.123 Å, b = 9.332 Å, c = 9.874 Å
Lu ×8 at 0.6936 0.5000 0.6755
Lu ×8 at 0.2882 0.3158 0.0000
Lu ×8 at 0.5000 0.7944 0.2643
Ni ×4 at 0.5000 0.3504 0.5000
Ni ×4 at 0.0000 0.0000 0.3779
Sn ×2 at 0.0000 0.5000 0.0000
Sn ×2 at 0.0000 0.5000 0.5000
Volume 210.2 Å³ per formula unit, formation energy -4.04 eV per formula unit

---

### LuNiSn4
Space group Cmmm (No. 65), 24 atoms in the conventional cell
Cell: a = 4.322 Å, b = 27.888 Å, c = 4.383 Å
Lu ×4 at 0.5000 0.8060 0.5000
Ni ×4 at 0.5000 0.5527 0.0000
Sn ×2 at 0.5000 0.0000 0.0000
Sn ×2 at 0.5000 0.5000 0.5000
Sn ×4 at 0.5000 0.7141 0.0000
Sn ×4 at 0.0000 0.6109 0.0000
Sn ×4 at 0.5000 0.6102 0.5000
Volume 132.1 Å³ per formula unit, formation energy -2.24 eV per formula unit

---

### Lu3Np
Space group Pm-3m (No. 221), 4 atoms in the conventional cell
Cell: a = 4.850 Å
Lu ×3 at 0.5000 0.0000 0.0000
Np ×1 at 0.5000 0.5000 0.5000
Volume 114.1 Å³ per formula unit, formation energy 0.74 eV per formula unit

Request:
Which lines further up have "formula" in them? List them unchanged.

Reply:
Volume 81.8 Å³ per formula unit, formation energy -2.44 eV per formula unit
Volume 210.2 Å³ per formula unit, formation energy -4.04 eV per formula unit
Volume 132.1 Å³ per formula unit, formation energy -2.24 eV per formula unit
Volume 114.1 Å³ per formula unit, formation energy 0.74 eV per formula unit